When we talk about COVID-19 and the property market, most conversations have been around the limitations on open-homes, viewings and auctions. The restrictions of being able to inspect properties or do maintenance in the context of a real estate agent and renter, buyer or seller situation.
But what about the industry responsible for creating these dwellings and the myriad other properties that house our stores, offices and more?
Property developers have, to date, been out of the spotlight thanks to construction remaining an essential service throughout the COVID-19 restrictions. Thankfully, this is still the case, and with restrictions easing in many states, that’s not likely to change. But what will the impacts of COVID-19 be to the property development sector in the long-term?
To offer some insight, we turn to realestate.com.au, the Australian Financial Review, and the Australian Prime Minister to capture their sentiments on the market.
Recovery Sentiment is Down
In March the AFR surveyed property developers, managers and agents to assess their impressions of the property market at present. Michael Bleby reported that: “The property industry had been expecting a recovery in home-building activity from the second half of this calendar year… [However] Market expectations of a further 2.7 percentage point tightening on prime asset cap rates in the previous survey have been replaced by an average 9.2 percentage point gain in cap rates over the next 12 months, suggesting strong falls in asset values.”
Challenges to Come for Off-the-Plan Properties
In a recent article by Cameron Kusher, Executive Manager of Economic Research at realestate.com.au, he states:
“Stimulus and interest rate cuts have made it a very cheap time to build and buy – but construction activity is likely to be impacted by self-isolation measures, and the shutdown of display suites could create challenges in selling off-the-plan.
These challenges will include what happens when buyers have been stood down but are still technically employed due to the Job Keeper scheme. This is an unprecedented situation, and property developers are going to need to speak with lenders to determine how best to navigate this; trying to settle with people who are in employment limbo.”
Low Interest Rates Leave Nowhere to Go
Another challenge for the property development sector is that, as Michael Bleby of the Financial Review points out, “Interest rates are already at a record-low 0.25 per cent, giving the Reserve Bank of Australia no ability to cut 425 basis points from the cash rate – as it did in just eight months from August 2008 in response to the GFC – to stimulate housing and consumer spending.”
Government Backs Property Development and Construction
Thankfully, it seems that the Government is backing the industry, with Scott Morrison publicly stating that “Government stimulus through infrastructure spending would be crucial.” And that “State and federal governments needed to maintain this momentum, to allow construction to keep functioning and play the stimulus role that would help lift the economy out of the coming recession.”
Unrelated to the text above, calculated results:
~~~
One bond to hydrogen stretched or pressed, computed positions (bohr) and forces (hartree/bohr, ±0.00018). Atoms in the order of the SMILES, hydrogens last

molecule,bond,relaxed length (bohr),length (bohr),"force on H, away from its neighbour (hartree/bohr)",energy above the relaxed shape (hartree)
O=P(O)(O)CO,O3–H7,1.817,1.599,0.1748,0.0166
CO/C(CCC(C)=O)=N\CN(C)C,C12–H26,2.060,2.678,-0.0864,0.0362
CC(=O)O/N=C\C1CCC1,C8–H16,2.051,1.887,0.0737,0.0055
OC[C@@H]1CC[C@H]1C(F)(F)F,C4–H16,2.056,2.466,-0.0777,0.0196

O=P(O)(O)CO

atom x y z Fx Fy Fz
O1 -0.459 -2.985 1.513 -0.0010 0.0007 0.0000
P2 -0.756 -0.309 0.888 0.0032 0.0007 -0.0028
O3 -3.522 0.731 0.462 0.1161 0.0530 -0.1150
O4 0.333 1.537 2.991 -0.0004 -0.0002 0.0001
C5 0.745 0.531 -2.046 0.0000 -0.0002 0.0004
O6 3.224 -0.474 -2.050 0.0003 0.0001 -0.0001
H7 -4.571 0.216 1.553 -0.1177 -0.0541 0.1175
H8 1.559 0.684 4.026 -0.0002 0.0001 -0.0002
H9 -0.399 -0.190 -3.608 -0.0002 0.0000 0.0000
H10 0.894 2.572 -2.232 -0.0001 0.0000 0.0000
H11 3.094 -2.242 -1.645 0.0000 -0.0001 0.0000

CO/C(CCC(C)=O)=N\CN(C)C

atom x y z Fx Fy Fz
C1 2.806 -2.386 6.074 -0.0001 -0.0006 -0.0004
O2 0.788 -2.222 4.305 0.0001 -0.0001 0.0001
C3 1.259 -1.340 1.934 -0.0012 0.0003 -0.0005
C4 3.956 -0.890 1.166 0.0001 0.0003 -0.0003
C5 4.110 0.126 -1.508 0.0005 0.0000 0.0001
C6 3.011 2.767 -1.705 0.0004 -0.0003 -0.0003
C7 1.907 3.486 -4.220 -0.0001 0.0005 0.0001
O8 3.103 4.223 0.058 -0.0002 0.0004 0.0004
N9 -0.550 -0.941 0.422 0.0007 -0.0003 0.0006
C10 -3.116 -1.404 1.340 0.0009 0.0001 0.0012
N11 -5.028 -0.546 -0.401 0.0009 -0.0089 -0.0007
C12 -4.877 -1.830 -2.817 -0.0036 -0.0657 0.0132
C13 -4.961 2.177 -0.722 -0.0006 0.0011 -0.0023
H14 1.968 -3.119 7.794 0.0000 0.0000 0.0002
H15 3.624 -0.537 6.448 0.0001 0.0003 0.0000
H16 4.272 -3.680 5.433 0.0000 0.0002 0.0000
H17 5.020 -2.649 1.332 -0.0001 0.0001 -0.0001
H18 4.812 0.470 2.457 0.0000 -0.0001 0.0000
H19 3.150 -1.124 -2.828 -0.0001 -0.0001 -0.0001
H20 6.089 0.260 -2.092 -0.0003 -0.0001 0.0001
H21 0.301 2.256 -4.612 -0.0001 0.0000 0.0000
H22 1.310 5.449 -4.203 0.0001 -0.0003 0.0000
H23 3.297 3.180 -5.711 0.0000 -0.0001 -0.0001
H24 -3.374 -3.429 1.649 -0.0003 0.0003 -0.0005
H25 -3.406 -0.448 3.146 0.0000 0.0002 -0.0003
H26 -4.994 -4.477 -2.430 0.0039 0.0853 -0.0131
H27 -6.480 -1.275 -3.981 -0.0010 -0.0050 0.0008
H28 -3.128 -1.400 -3.847 0.0004 -0.0067 0.0016
H29 -5.153 3.092 1.113 0.0001 -0.0008 -0.0003
H30 -6.542 2.759 -1.905 0.0000 0.0002 0.0000
H31 -3.202 2.843 -1.598 -0.0001 0.0000 0.0003

CC(=O)O/N=C\C1CCC1

atom x y z Fx Fy Fz
C1 0.641 -7.012 -1.219 0.0004 -0.0004 0.0004
C2 -0.883 -4.878 -2.284 -0.0002 -0.0005 -0.0001
O3 -2.556 -5.092 -3.791 0.0001 0.0003 0.0001
O4 -0.330 -2.476 -1.484 -0.0004 0.0004 -0.0002
N5 1.646 -2.368 0.319 0.0002 -0.0008 0.0000
C6 2.031 -0.067 0.930 0.0005 0.0010 0.0003
C7 0.646 2.185 -0.021 0.0004 0.0004 0.0011
C8 -2.135 2.566 0.836 0.0498 0.0225 0.0439
C9 -1.584 5.428 0.978 0.0009 -0.0001 0.0011
C10 1.260 4.790 1.135 0.0003 0.0002 -0.0002
H11 0.456 -7.080 0.826 0.0000 0.0002 -0.0004
H12 -0.048 -8.746 -2.067 0.0000 0.0002 0.0000
H13 2.635 -6.744 -1.633 -0.0002 0.0000 0.0001
H14 3.520 0.159 2.322 -0.0003 -0.0002 -0.0002
H15 0.736 2.237 -2.078 -0.0002 -0.0001 0.0000
H16 -3.482 1.951 -0.334 -0.0522 -0.0236 -0.0463
H17 -2.437 1.764 2.707 0.0009 0.0004 0.0011
H18 -2.414 6.489 2.529 0.0002 0.0000 -0.0003
H19 -2.037 6.360 -0.798 -0.0003 -0.0001 -0.0002
H20 2.591 5.996 0.137 0.0001 0.0002 0.0000
H21 1.864 4.590 3.095 -0.0001 0.0000 -0.0002
~~~
Back to the text.
Kusher at realestate.com.au echoes optimistic sentiments, saying: “At the moment, people are scared they’ll get sick and can’t go about their everyday lives. But once people can start to go about their everyday lives again, confidence will rebound rapidly, and that will be pretty positive for the housing market.”
All in all, the current conversations about the property development sector are still speculation and where it goes will depend a lot on how things unfold with the economy post-COVID-19. It’s certain that we are in for some tough times, but with restrictions lifting and many businesses able to function despite restrictions, there are many reasons for property developers to be optimistic about the future.